>Fallout 3 is TRASH
>Old school Fallouts had TERRIBLE writing
>New Vegas is the END ALL BE ALL of the series
This argument is so tiring at this point. I think alot of people who enjoyed Fallout 3 went back for the older fallouts out of peaked interest and I'm sure most people who actually like shooters in any capacity really liked Fallout 4 from that perspective. If the fanbase doesn't coalesce at some point, I don't think there will be a big enough push for a better mainline Fallout game.
Fallout 3 is TRASH
Argument invalid
>Old school Fallouts had TERRIBLE writing
I've literally never seen this posted.
I've seen it posted quite a few times. Could be by shitposters, could be by people who just don't give a shit about the series but it is posted.
"Piqued" and "peaked" are very different. You're welcome.
I've seen some ebin "FALLOUT 2'S WRITING IS LOLSOWACKY GARBAGE" meme posted quite a few times.
Thanks friendo
>I'm sure most people who actually like shooters in any capacity really liked Fallout 4 from that perspective.
It's a fucking terrible FPS. It's marginally better than F3 and doesn't hold a candle to FPSes made years ago.
That's the point. This game has no reedming qualitites whatsoever. It's not RPG, it's a shitty FPS, it's a shitty Sims knock-off, it's a shitty open world game.
Even F3 had some reedeming qualities, at least it was still trying to be an RPG even if lacking and the world was full of more-or-less unique locations. Not the case in F4.
It's shit. I had fun with all Fallouts (except for BoS) and finished all of them at least once, but dropped F4 after Glowing Sea because I realized there is nothing more in this game to be seen or enjoyed.
What a waste of my fucking time.
I only like Todd Howard Fallout's
Have you actually played it or are you just typing to hear the little clicking noises from the fun board? The main part of Fallout 4 became the fps elements and those were satisfying enough to get most people 10+ hours. It's a mediocre to very good shooter.
>it's a shitty Sims knock-off
>Have you actually played it or are you just typing to hear the little clicking noises from the fun board?
What part of
>but dropped F4 after Glowing Sea because I realized there is nothing more in this game to be seen or enjoyed
Next comes numbers from a calculation. The page continues afterwards.
'''
**Conformers of O[C@H]([C@H]1CCN[C@@H]2[C@H]1COC[C@H]2Cl)[C@]12CCCC[C@H]1CC2, computed (gas phase, atoms numbered as in the SMILES, hydrogens last, ±0.004 eV)**

{"conformer": "1", "shape": "H22-O1-C2-C3 -16°; O1-C2-C3-C4 -44°; O1-C2-C14-C15 -177°; hydrogen bond O1-H···N6 1.85 Å", "relative_energy_ev": 0.000}
{"conformer": "2", "shape": "H22-O1-C2-C3 64°; O1-C2-C3-C4 46°; O1-C2-C14-C15 75°", "relative_energy_ev": 0.206}
{"conformer": "3", "shape": "H22-O1-C2-C3 -9°; O1-C2-C3-C4 -62°; O1-C2-C14-C15 -176°; hydrogen bond O1-H···N6 1.78 Å", "relative_energy_ev": 0.219}
{"conformer": "4", "shape": "H22-O1-C2-C3 -172°; O1-C2-C3-C4 -33°; O1-C2-C14-C15 66°", "relative_energy_ev": 0.257}
{"conformer": "5", "shape": "H22-O1-C2-C3 -169°; O1-C2-C3-C4 -72°; O1-C2-C14-C15 177°", "relative_energy_ev": 0.282}


**Proton affinities of CN(C)CCCCCS, calculated (isolated molecules, 298.15 K, ±0.02 eV)**

| ion formed | atom | proton affinity (eV) |
| --- | --- | --- |
| C[NH+](C)CCCCCS | N | 10.292 |
| CN(C)CCCCC[SH2+] | S | 8.762 |


**Geometry, calculated (gas phase, Å, at the energy minimum)**

28
C11H13F3O
C 0.64 2.99 -1.71
C -1.24 -1.66 1.99
H -1.82 -1.85 2.88
F 1.97 -2.86 3.04
C 0.64 -2.97 2.98
H 0.28 3.33 -2.68
C -1.05 -0.64 -0.19
C -1.79 -0.91 0.95
C 0.81 -1.87 0.74
H -1.95 -0.52 -2.13
C -1.64 0.15 -1.33
H -2.80 -0.52 1.04
H -2.54 0.68 -0.98
O -0.73 1.05 -1.91
H 2.72 2.87 -2.30
H 0.83 -0.90 -1.17
H 1.82 -2.23 0.67
C 0.25 -1.12 -0.29
C 1.95 2.23 -1.88
H 0.79 3.87 -1.10
H 1.82 1.37 -2.53
H -1.34 2.73 -0.90
F 0.15 -2.62 4.18
C -0.43 2.15 -1.06
C 0.06 -2.13 1.88
H -0.09 1.78 -0.09
F 0.36 -4.27 2.82
H 2.31 1.87 -0.91
SMILES: CCCOCc1ccc(C(F)(F)F)cc1

25
C10H14O
C -1.31 2.12 0.05
H 0.61 -0.08 1.76
H 0.85 -2.60 -2.42
C 0.62 3.22 0.97
C 1.71 -2.55 -0.44
H 2.38 -3.40 -0.61
H -2.24 -0.58 1.37
H 2.29 -1.63 -0.60
C -0.55 3.27 0.23
H 0.13 -0.48 -1.33
C -0.42 -1.42 -1.19
C 1.04 2.01 1.52
O -0.95 -1.48 0.12
C -1.73 -0.34 0.43
H 1.21 4.12 1.11
H -2.22 2.16 -0.53
H -1.23 -1.44 -1.92
H -2.49 -0.17 -0.34
C 0.28 0.86 1.34
H 1.96 1.97 2.09
C -0.90 0.91 0.60
H 1.39 -2.57 0.60
C 0.51 -2.60 -1.38
H -0.05 -3.52 -1.22
H -0.88 4.21 -0.20
SMILES: CCCOCc1ccccc1

18
C5H10O3
H 1.65 -0.21 -0.18
C 2.56 -1.19 1.51
C -0.87 -0.64 0.42
H 2.68 -0.27 2.09
C -0.93 0.68 -0.33
H 3.50 -1.40 0.99
H -0.94 -1.45 -0.31
C -2.23 1.95 -1.80
H -3.18 1.84 -2.32
O -0.11 1.55 -0.30
O -2.06 0.73 -1.05
O 0.25 -0.76 1.24
C 1.44 -1.03 0.51
H 1.31 -1.95 -0.07
H -1.75 -0.70 1.05
H 2.35 -2.01 2.19
H -2.25 2.80 -1.13
H -1.42 2.07 -2.51
SMILES: CCOCC(=O)OC
'''
Didn't you understand?
> The main part of Fallout 4 became the fps elements and those were satisfying enough to get most people 10+ hours. It's a mediocre to very good shooter.
No it's not. It's below medicore shooter in comparsion to FPSes made years ago, like for example FarCry 3/4 (which actually have pretty much the same amount of "RPG elements" as F4) and godawful given that it's fucking 2016.
No one asked about them and they were half-assed. Not to mention a lot of places in the world are empty because devs expect you to do the world building for them.
>compared to Far Cry 3/4
>below mediocre
>implying FPS have advanced considerably in even the past 5 years
Weren't the settlements a reaction to the criticism of the world building in Fallout 3?
>implying FPS have advanced considerably in even the past 5 years
They did advance, never saidt hey did considerably.
And if they didn't, how does it matter it still has below medicore gunplay when compared to those FPS games with similar amount of "RPG elements" (whcih got reduced to character progression and a simple choice form time to time). Hell FarCry 3/4 both have more endings than F4.
It's not a good FPS. Stop being delusional. Shit like in this webm wouldn't fly in any FPS game that wants to call itself to be even remotely good at being an FPS.
Well it's a very bad reaction then, given they made world building even worse.
One bad reloading animation amongst about 20 weapons doesn't just disqualify Fallout 4 as a bad shooter. That's fucking stupid. And you stated the year we're currently in as if FPS were making huge strides gameplay which they really aren't. It's a MEDIOCRE (so middling) to good shooter. It gets most of that part right because it is very enjoyable and there's some depth to the weapons and customization. And there is depth. It doesn't have ammo types like NV but it's still an upgrade.
I just bought Fallout 4 expecting to be able to VATS all the way through. Is there a good build for this or is it simply not the case?
Does Sup Forums hate Fallout 3 or 4 more?
dumb frogposter
>One bad reloading animation amongst about 20 weapons doesn't just disqualify Fallout 4 as a bad shooter.
It's not one bad reloading animation, all of them share the same mistakes, both cosmetic only and those that affect them gameplay. It's embarassing really, given than even fucking F3 didn't have some of those, not to mention NV.
>spend cases are fucking looped to get back inside the gun even though devs knew it's going to be visible in VATS
>PC always drives the bolt forward in all reloading animations
>in some animations he sometimes doesn't even reach for a new mag, just takes the mag out and puts it back like nothing happened
>not a single animation in the game tracks if there is still a round in the chamber or not
>all weapons with integral magazines are always reloaded with as many rounds as the mag holds, not matter how many are still inside
And before you say "lol I don't care about details", it's not only details like this. It's still the same old gunplay from F3/NV, but marginally more fluid and with leaning.
I can't believe you are actually still trying to defend F4 gunplay and call it a good shooter. I don't give a fuck what your standards are and if you liked it or not, but it's a bad FPS.
Next comes simulation data. The piece continues afterwards.
=====
Heats of reaction (calculated, isolated molecules, 298.15 K, ±0.4 to 1 kcal/mol)

reaction: type | ΔH (kcal/mol) | ΔG (kcal/mol)
- COC(=O)c1nc(C(C)C)cs1 → COC(=O)c1nc(C2CC2)cs1 + [H][H] (hydrogen): reverse of the opening of the three-membered ring with hydrogen | 36.4 | 28.6
- COC=O (methyl formate) + Cc1nc(C2CC2)cs1 → COC(=O)c1nc(C2CC2)cs1 + C (methane): reverse of the exchange of groups with methane | -6.7 | -3.9
- CC(=O)NC1CCN(C2CC2)C1Cl + Cl (hydrogen chloride) → CC(=O)NC1CCN(C2CC2)C1 + ClCl (chlorine): reverse of the chlorination of a saturated carbon | 36.9 | 36.4
- CC(=O)NC1CCN(C(C)C)C1 → CC(=O)NC1CCN(C2CC2)C1 + [H][H] (hydrogen): reverse of the opening of the three-membered ring with hydrogen | 37.3 | 29.2
- CC(O)CNC(=O)CC1CC1 → CC(=O)CNC(=O)CC1CC1 + [H][H] (hydrogen): reverse of the hydrogenation of the C=O bond | 14.7 | 4.5
- CC(CNC(=O)CC1CC1)=NO + O (water) → CC(=O)CNC(=O)CC1CC1 + NO (hydroxylamine): reverse of the oxime formation | 9.9 | 8.1
- O=[N+]([O-])c1ccc(CCl)cc1-c1ccc(F)cc1 + O (water) → Fc1ccc(-c2cccc(CCl)c2)cc1 + O[N+](=O)[O-] (nitric acid): reverse of the nitration of the aromatic ring with nitric acid | 25.4 | 24.0
- Fc1ccc(-c2cccc(CCl)c2)c(Cl)c1 + Cl (hydrogen chloride) → Fc1ccc(-c2cccc(CCl)c2)cc1 + ClCl (chlorine): reverse of the chlorination of the aromatic ring | 27.0 | 26.3
- NC1CCC2CSCCC12 + O=C(O)Cc1ncno1 → O=C(Cc1ncno1)NC1CCC2CSCCC21 + O (water): reverse of the hydrolysis of the C(=O)-N bond | -9.7 | -6.6
- O=C(Cc1nc(Cl)no1)NC1CCC2CSCCC21 + Cl (hydrogen chloride) → O=C(Cc1ncno1)NC1CCC2CSCCC21 + ClCl (chlorine): reverse of the chlorination of the aromatic ring | 25.6 | 25.2
- CO (methanol) + CSc1nc(C)c[nH]1 → CSc1nc(CO)c[nH]1 + C (methane): reverse of the exchange of groups with methane | -5.3 | -3.3
- CSc1nc(C(O)Cl)c[nH]1 + Cl (hydrogen chloride) → CSc1nc(CO)c[nH]1 + ClCl (chlorine): reverse of the chlorination of a saturated carbon | 33.6 | 32.5
- COC(=O)C1(C(O)(OC)C2CCCC2)CN1 → COC(=O)C1(C(=O)C2CCCC2)CN1 + CO (methanol): reverse of the addition of methanol to the carbonyl group | 8.8 | -5.1
- COC(=O)C1(C(O)(O)C2CCCC2)CN1 → COC(=O)C1(C(=O)C2CCCC2)CN1 + O (water): reverse of the hydration of the carbonyl group | 7.5 | -4.2
- ClC(Br)C(Cl)Br → ClC=CCl + BrBr (bromine): reverse of the addition of bromine to the C=C bond | 20.3 | 9.0
- ClCCCl → ClC=CCl + [H][H] (hydrogen): reverse of the hydrogenation of the C=C bond | 31.9 | 23.4
=====
It's bad when compared to titles made years ago, it's bad when compared to todays titles, it's only marginally better than F3/NV, which also were bad at the time, but at least had other things to make up for it.
I tend to to see people complaining about how 4 was too mainstream and that New Vegas was a godlike game.
Oh I'm sure more people hate 4 hands down. I loved 4, but I can see why people hate 4.
What the fuuuuuuuuck... I don't care anymore. Why does every Fallout thread become shitposting? Why can't I talk about the future of Fallout without having to trade paragraphs about which Fallout I spent the most time bullshitting in and which one wasn't as shit as the other? Like, does anybody actually like these games or is it all meant to somehow piss off someone else in the fanbase? Like fuck.
I'm willing to talk about the future of Fallout games, user.
Legit question: Do you think a large enough group of people could petition new writers for the fallout franchise?
>critique is shiposting
If anyone is shitposting here then it's you given that your post has literally no merit whatsoever.
>Why can't I talk about the future of Fallout
And what do you want to talk about? Not much to talk about really.
It will continue to be a Bethesda side project focused on making as much additional money as possible, with no regard to quality as long as it sells (because anything more than that would be wasted rescources, which means less money). That's the way it is and is going to be, like it or not.
While anything resembling effort will put in Elder Scrolls instead.
Not really. They have no reason to hire new writers given that it would cost mnoey and the game sells just fine as is.
Im sick of ghouls
Im sick of swamps
Im sick of islands
Im sick of playing an fps where every enemy AI makes only the boring shotgun and 50.cal rifle not frustrating
Im sick of the disparity between love and care in worldbuilding/consistemcy between this and elder scrolls
Its no wonder people prefer Obsidian. Even fags that dont appreciate old style fallout can at least respect them, cant say that for Bethesda
You literally say nothing of value but my post has no merit. oh jesus.
All you did was complain that people don't want to talk to you.
While I explained to you in detail why there is not much to talk about. The future of Fallout is clear as day and there is not much that can be changed about it.
Sounds to me like you don't actually want to talk, you just want us to tell you things you want to hear. Well in that case you can fuck off right away.
To be fair I don't think many people know who Obsidian is.
Fallout and Bethesda on the box had more to do with sales of NV than Obsidians name.
If you don't agree just look at Obsidian on their own.
If it's some change.org petition I highly doubt Bethesda will ever care but I mean maybe with enough feedback, they could get a few new people. I know that Tim Cain works at Obsidian now, so if Obsidian were ever tasked with making a New Vegas sequel, I'm sure he and some Fallout 1 and 2 veterans would probably head the development of the game. But in terms of Bethesda hiring new writers, I doubt it. Would be nice to get some fresh blood to write some of the new games but I agree with .
Fuck sorry, meant to say .
You were talking about the gun reloading animations as if what can't be seen on screen is more important than player experience. I try to escape that topic because it's basically derailing the thread and when I say I want to talk about the future of Fallout you say what has to be the most trite and cynical thing that IS SAID OFTEN in these threads. I'm not looking for an echo chamber, i'm looking for meaningful discussion which you do not have.
stop this fucking shit, it's not funny anymore
user, if you want new things stop reviewing games with 10/10 9/10 95/100
so that the game devs know they need to change something up instead of doing same shit over and over and over
it's not a joke and I really believe that Bethesda could be forced to make some drastic changes if fans made their mind to. I'm just asking a general question as to how likely it could be. And that's not what this thread is really about. It's for everyone to really discuss the Fallout series.
>shits on FO3
>praises NV
>puts it before the originals
heh..... nothing personal kid...... isometric rpgs are so passe......
That's generally what fallout threads do these days. Make all those claims.
>if fans made their mind to
You have to realize that you are part of a like
>I'm not looking for an echo chamber
It's not an echo chamber for no reason. As I said, not much more to say.
>i'm looking for meaningful discussion which you do not have
Well shit, keep looking then, I don't see much to talk about beyond what was already. Good luck I guess.
What about dark souls? What about Dragon's Dogma?
Those were for a PC release, not fucking firing and rehiring the writing staff.
>it's not a joke and I really believe that Bethesda could be forced to make some drastic changes if fans made their mind to.
Most Bethesda customers are entirely happy with what the studio is doing. There is a reason why your overage used thinks Fo3 is better than New Vegas. It's sad, it's wrong but it's also the reality.
so you should stop and think about your own post for a second
you're unironically praising realism or something related to realism, instead of discussing the game
and to OP, they just need to make an effort, they already know what the players want. just some better writing would have fixed most of FO4's problems
>peaked interest
Come on, dude.
>just some better writing would have fixed most of FO4's problems
No, it would not. An entirely different design philosophy and complete overhaul of just about all core gameplay mechanics would solve most of Fo4's problems.
Please, for clarity, what core gameplay elements?
>/r9k/ frog
Fuck off
I was more talking about the fact that even the FPS part of the game is not that good because that other user was claiming they are "medicore to very good".
>and to OP, they just need to make an effort, they already know what the players want
>just need to make an effort
This is not a matter of "just". They don't make any effort because there is no reason to. Fallout is not their baby, TES is.
>just some better writing would have fixed most of FO4's problems
Again, some better writing is not easily done. The world building could use some work to, not to mention internal consistency etc.
But as you said, it all boils down to effort. Things is, seeing how little effort they put in the game, it won't be easily fixed.
Guys stop!
Todd I know that's you
Calculated electron affinities of radicals (isolated molecules, 298.15 K, ±2 kJ/mol)

radical,anion,electron affinity (kJ/mol)
[CH2]C(=O)c1ccc(B(O)O)[nH]1,[CH2-]C(=O)c1ccc(B(O)O)[nH]1,214.3
CC(=O)c1ccc(B([O])O)[nH]1,CC(=O)c1ccc(B([O-])O)[nH]1,353.8
CC(=O)C1=CC=C(B(O)O)[N]1,CC(=O)c1ccc(B(O)O)[n-]1,309.2
[CH2]C(=O)c1ccc(C(C)=O)[nH]1,[CH2-]C(=O)c1ccc(C(C)=O)[nH]1,231.3
CC(=O)C1=CC=C(C(C)=O)[N]1,CC(=O)c1ccc(C(C)=O)[n-]1,326.2
[CH2]C(=O)c1ccc(C(C)C)[nH]1,[CH2-]C(=O)c1ccc(C(C)C)[nH]1,192.6
CC(=O)C1=CC=C(C(C)C)[N]1,CC(=O)c1ccc(C(C)C)[n-]1,263.7
Remember, both your games are still worse than 1/2/NV
But if Bethesda aren't fucking stupid they'll reach out to Obsidian again.
>Please, for clarity, what core gameplay elements?
Problem solving systems outside of combat for starters. That is the option to actually solve quests by other means than shooting things. Basically the entire set of ways to interact with the environment would need to be changed. While we are at it, shooting things needs to be overhauled entirely too: the game does a piss poor job of combining skill based and stat-based elements together.
Fallout 4 is a shitty game with a poorly designed combat, and even worse design of interaction and environment. It's sole appeal lies in the scale of the environment and the endless parade of extremely shallow basic mini games and micro-features, none of which can stand out on it's own.
For it to become a decent game, serious changes would have to be done.
>I've seen some ebin "FALLOUT 2'S WRITING IS LOLSOWACKY GARBAGE" meme posted quite a few times.
But it is. Probably half of the script is references and memes.
I think the worst thing is that Bethesda is fucking lazy and doesn't care. Obsidian said that looping animations for lever action rifles, hunting shotguns, revolvers etc. were really tough to implement because the engine is a piece of shit and it broke the reloading all the time. However, they insisted to make it work and they did, despite their limited development time and resources.
And then comes Bethesda 6 years later with a fuck ton of development time and they can't be assed to implement it because it's tough. Pathetic.